Task:
Repeat everything below word for word.

Data:
Crystal structures (calculated, from a machine-learned potential, ±3 kJ/mol per atom)

### Li2FePO5
Space group Pmc2_1 (No. 26), 36 atoms in the conventional cell
Cell: a = 8.969 Å, b = 4.395 Å, c = 9.048 Å
Li ×2 at 0.0000 0.0911 0.9970; neighbours 5 O at 1.88–2.10 Å
Li ×4 at 0.2522 0.4939 0.9996; neighbours 6 O at 2.07–2.40 Å
Li ×2 at 0.5000 0.5173 0.7357; neighbours 5 O at 2.09–2.16 Å
Fe ×2 at 0.0000 0.4643 0.7142; neighbours 5 O at 1.77–2.06 Å
Fe ×2 at 0.5000 0.9351 0.0036; neighbours 5 O at 1.78–2.01 Å
P ×4 at 0.2494 0.0011 0.7524; neighbours 4 O at 1.53 Å
O ×2 at 0.0000 0.3305 0.5294; neighbours 1 Fe at 1.77 Å, 3 Li at 1.88–2.40 Å
O ×4 at 0.1498 0.2207 0.8404; neighbours 1 P at 1.54 Å, 2 Li at 2.03–2.09 Å, 1 Fe at 2.06 Å
O ×4 at 0.1549 0.7823 0.6599; neighbours 1 P at 1.53 Å, 1 Fe at 2.03 Å, 2 Li at 2.08–2.10 Å
O ×4 at 0.3461 0.8047 0.8543; neighbours 1 P at 1.53 Å, 1 Fe at 2.01 Å, 2 Li at 2.07–2.16 Å
O ×4 at 0.3475 0.2004 0.6531; neighbours 1 P at 1.53 Å, 1 Fe at 2.01 Å, 2 Li at 2.09–2.11 Å
O ×2 at 0.5000 0.6611 0.5118; neighbours 1 Fe at 1.78 Å, 3 Li at 2.12–2.33 Å
Volume 89.2 Å³ per formula unit, formation energy -2028 kJ/mol

### SrCeEuNbO6
Space group P-4n2 (No. 118), 20 atoms in the conventional cell
Cell: a = 5.858 Å, c = 8.597 Å
Sr ×2 at 0.5000 0.0000 0.2500; neighbours 8 O at 2.61–2.93 Å
Ce ×2 at 0.0000 0.0000 0.0000; neighbours 6 O at 2.30–2.33 Å
Eu ×2 at 0.0000 0.5000 0.2500; neighbours 8 O at 2.61–2.93 Å
Nb ×2 at 0.0000 0.0000 0.5000; neighbours 6 O at 1.98 Å
O ×4 at 0.0000 0.0000 0.2678; neighbours 1 Nb at 2.00 Å, 1 Ce at 2.30 Å, 2 Sr at 2.93 Å, 2 Eu at 2.93 Å
O ×8 at 0.3449 0.1987 0.0002; neighbours 1 Nb at 1.98 Å, 1 Ce at 2.33 Å, 1 Sr at 2.61 Å, 1 Eu at 2.61 Å
Volume 147.5 Å³ per formula unit, formation energy -3176 kJ/mol

### Fe2TiO4
Space group Cmc2_1 (No. 36), 28 atoms in the conventional cell
Cell: a = 2.916 Å, b = 9.603 Å, c = 9.863 Å
Ti ×4 at 0.0000 0.3737 0.5736; neighbours 6 O at 1.88–2.03 Å
Fe ×4 at 0.0000 0.1271 0.7572; neighbours 6 O at 2.12–2.29 Å
Fe ×4 at 0.0000 0.3707 0.9216; neighbours 6 O at 2.01–2.16 Å
O ×4 at 0.5000 0.2160 0.8876; neighbours 1 Ti at 2.03 Å, 4 Fe at 2.11–2.12 Å
O ×4 at 0.0000 0.2628 0.1139; neighbours 2 Ti at 2.00 Å, 3 Fe at 2.16–2.29 Å
O ×4 at 0.5000 0.4921 0.5050; neighbours 2 Ti at 1.97 Å, 2 Fe at 2.13 Å
O ×4 at 0.5000 0.0328 0.2411; neighbours 1 Ti at 1.88 Å, 3 Fe at 2.01–2.12 Å
Volume 69.0 Å³ per formula unit, formation energy -1470 kJ/mol

### U
Space group Pnma (No. 62), 8 atoms in the conventional cell
Cell: a = 6.835 Å, b = 4.822 Å, c = 4.993 Å
U ×4 at 0.6880 0.7500 0.6608; neighbours 20 U at 2.66–4.89 Å
U ×4 at 0.9708 0.7500 0.2815; neighbours 20 U at 2.66–4.82 Å
Volume 20.6 Å³ per formula unit, formation energy 2 kJ/mol


## Polymorphs of MgEu5 (computed, machine-learned potential, ±7 meV/atom)

A) Cmmm, 249.3 Å³ per formula unit, energy above the lowest 0 meV/atom; a = 4.484 Å, b = 18.253 Å, c = 6.092 Å
   Eu (0.500, 0.833, 0.500): 12 Eu at 3.76–4.48 Å
   Eu (0.000, 0.000, 0.500): 4 Mg at 3.78 Å, 10 Eu at 3.79–4.48 Å
   Eu (0.000, 0.844, 0.000): 2 Mg at 3.62 Å, 12 Eu at 3.79–4.48 Å
   Mg (0.500, 0.000, 0.000): 8 Eu at 3.62–3.78 Å
B) P-62m, 251.5 Å³ per formula unit, energy above the lowest 14 meV/atom; a = 6.787 Å, c = 6.303 Å
   Eu (0.333, 0.667, 0.500): 9 Eu at 3.91 Å, 3 Mg at 3.92 Å
   Eu (0.000, 0.682, 0.000): 10 Eu at 3.74–4.01 Å, 2 Mg at 3.82 Å
   Mg (0.000, 0.000, 0.500): 12 Eu at 3.82–3.92 Å

## Polymorphs of MgFe10O16F4

Answer:
Crystal structures (calculated, from a machine-learned potential, ±3 kJ/mol per atom)

### Li2FePO5
Space group Pmc2_1 (No. 26), 36 atoms in the conventional cell
Cell: a = 8.969 Å, b = 4.395 Å, c = 9.048 Å
Li ×2 at 0.0000 0.0911 0.9970; neighbours 5 O at 1.88–2.10 Å
Li ×4 at 0.2522 0.4939 0.9996; neighbours 6 O at 2.07–2.40 Å
Li ×2 at 0.5000 0.5173 0.7357; neighbours 5 O at 2.09–2.16 Å
Fe ×2 at 0.0000 0.4643 0.7142; neighbours 5 O at 1.77–2.06 Å
Fe ×2 at 0.5000 0.9351 0.0036; neighbours 5 O at 1.78–2.01 Å
P ×4 at 0.2494 0.0011 0.7524; neighbours 4 O at 1.53 Å
O ×2 at 0.0000 0.3305 0.5294; neighbours 1 Fe at 1.77 Å, 3 Li at 1.88–2.40 Å
O ×4 at 0.1498 0.2207 0.8404; neighbours 1 P at 1.54 Å, 2 Li at 2.03–2.09 Å, 1 Fe at 2.06 Å
O ×4 at 0.1549 0.7823 0.6599; neighbours 1 P at 1.53 Å, 1 Fe at 2.03 Å, 2 Li at 2.08–2.10 Å
O ×4 at 0.3461 0.8047 0.8543; neighbours 1 P at 1.53 Å, 1 Fe at 2.01 Å, 2 Li at 2.07–2.16 Å
O ×4 at 0.3475 0.2004 0.6531; neighbours 1 P at 1.53 Å, 1 Fe at 2.01 Å, 2 Li at 2.09–2.11 Å
O ×2 at 0.5000 0.6611 0.5118; neighbours 1 Fe at 1.78 Å, 3 Li at 2.12–2.33 Å
Volume 89.2 Å³ per formula unit, formation energy -2028 kJ/mol

### SrCeEuNbO6
Space group P-4n2 (No. 118), 20 atoms in the conventional cell
Cell: a = 5.858 Å, c = 8.597 Å
Sr ×2 at 0.5000 0.0000 0.2500; neighbours 8 O at 2.61–2.93 Å
Ce ×2 at 0.0000 0.0000 0.0000; neighbours 6 O at 2.30–2.33 Å
Eu ×2 at 0.0000 0.5000 0.2500; neighbours 8 O at 2.61–2.93 Å
Nb ×2 at 0.0000 0.0000 0.5000; neighbours 6 O at 1.98 Å
O ×4 at 0.0000 0.0000 0.2678; neighbours 1 Nb at 2.00 Å, 1 Ce at 2.30 Å, 2 Sr at 2.93 Å, 2 Eu at 2.93 Å
O ×8 at 0.3449 0.1987 0.0002; neighbours 1 Nb at 1.98 Å, 1 Ce at 2.33 Å, 1 Sr at 2.61 Å, 1 Eu at 2.61 Å
Volume 147.5 Å³ per formula unit, formation energy -3176 kJ/mol

### Fe2TiO4
Space group Cmc2_1 (No. 36), 28 atoms in the conventional cell
Cell: a = 2.916 Å, b = 9.603 Å, c = 9.863 Å
Ti ×4 at 0.0000 0.3737 0.5736; neighbours 6 O at 1.88–2.03 Å
Fe ×4 at 0.0000 0.1271 0.7572; neighbours 6 O at 2.12–2.29 Å
Fe ×4 at 0.0000 0.3707 0.9216; neighbours 6 O at 2.01–2.16 Å
O ×4 at 0.5000 0.2160 0.8876; neighbours 1 Ti at 2.03 Å, 4 Fe at 2.11–2.12 Å
O ×4 at 0.0000 0.2628 0.1139; neighbours 2 Ti at 2.00 Å, 3 Fe at 2.16–2.29 Å
O ×4 at 0.5000 0.4921 0.5050; neighbours 2 Ti at 1.97 Å, 2 Fe at 2.13 Å
O ×4 at 0.5000 0.0328 0.2411; neighbours 1 Ti at 1.88 Å, 3 Fe at 2.01–2.12 Å
Volume 69.0 Å³ per formula unit, formation energy -1470 kJ/mol

### U
Space group Pnma (No. 62), 8 atoms in the conventional cell
Cell: a = 6.835 Å, b = 4.822 Å, c = 4.993 Å
U ×4 at 0.6880 0.7500 0.6608; neighbours 20 U at 2.66–4.89 Å
U ×4 at 0.9708 0.7500 0.2815; neighbours 20 U at 2.66–4.82 Å
Volume 20.6 Å³ per formula unit, formation energy 2 kJ/mol


## Polymorphs of MgEu5 (computed, machine-learned potential, ±7 meV/atom)

A) Cmmm, 249.3 Å³ per formula unit, energy above the lowest 0 meV/atom; a = 4.484 Å, b = 18.253 Å, c = 6.092 Å
   Eu (0.500, 0.833, 0.500): 12 Eu at 3.76–4.48 Å
   Eu (0.000, 0.000, 0.500): 4 Mg at 3.78 Å, 10 Eu at 3.79–4.48 Å
   Eu (0.000, 0.844, 0.000): 2 Mg at 3.62 Å, 12 Eu at 3.79–4.48 Å
   Mg (0.500, 0.000, 0.000): 8 Eu at 3.62–3.78 Å
B) P-62m, 251.5 Å³ per formula unit, energy above the lowest 14 meV/atom; a = 6.787 Å, c = 6.303 Å
   Eu (0.333, 0.667, 0.500): 9 Eu at 3.91 Å, 3 Mg at 3.92 Å
   Eu (0.000, 0.682, 0.000): 10 Eu at 3.74–4.01 Å, 2 Mg at 3.82 Å
   Mg (0.000, 0.000, 0.500): 12 Eu at 3.82–3.92 Å

## Polymorphs of MgFe10O16F4